**Exercise**
Starting at the line with "the conventional", write out the rest of the lines below.

**Given**
=====
## Relaxed crystal structure (computed, ±0.7 kcal/mol per atom)

Sn2Ta2Si3S3O24
Space group P1 (No. 1), 102 atoms in the conventional cell
Cell: a = 8.610 Å, b = 8.632 Å, c = 22.138 Å, α = 90.26 °, β = 90.05 °, γ = 119.90 °
Ta: neighbours 6 O at 1.82–2.27 Å
Si: neighbours 4 O at 1.57–1.69 Å
Sn: neighbours 6 O at 1.89–2.32 Å
S: neighbours 4 O at 1.43–1.50 Å
O: neighbours 0 to 1 S at 1.43–1.50 Å, 0 to 1 Sn at 1.89–2.32 Å, 0 to 1 Si at 1.57–1.69 Å, 0 to 1 Ta at 1.82–2.27 Å
Volume 475.4 Å³ per formula unit, formation energy -1773 kcal/mol
=====

**Solution**
Space group P1 (No. 1), 102 atoms in the conventional cell
Cell: a = 8.610 Å, b = 8.632 Å, c = 22.138 Å, α = 90.26 °, β = 90.05 °, γ = 119.90 °
Ta: neighbours 6 O at 1.82–2.27 Å
Si: neighbours 4 O at 1.57–1.69 Å
Sn: neighbours 6 O at 1.89–2.32 Å
S: neighbours 4 O at 1.43–1.50 Å
O: neighbours 0 to 1 S at 1.43–1.50 Å, 0 to 1 Sn at 1.89–2.32 Å, 0 to 1 Si at 1.57–1.69 Å, 0 to 1 Ta at 1.82–2.27 Å
Volume 475.4 Å³ per formula unit, formation energy -1773 kcal/mol